Kaboega is located in the Zuurberg Mountains north of Port Elizabeth in the Eastern Cape province of South Africa. Read more about this in Haworthia Update Volume 1, Chapter 5:- The Haworthias of Kaboega. There are a mind-boggling array of Haworthia populations here in an area considered to be the meeting point of several vegetation biomes. There is much exposed rock, and the soil is very skeletal, composed of three major groups: sandstone, mudstone, and glacial deposits. These pictures are of a Haworthia cooperi variant that occurs high up on sandstone. I went to this spot because researchers had sent me a picture of a cycad festooned with Haworthia. I did not get to the exact spot but have seen the way it forms hanging bundles in other situations.

Haworthia glauca!! can also be found here. On Kaboega these plants often have a very close resemblance to H. coarctata and it is no co-incidence that the distributions of these two species complement each other. An essential element of species recognition is their juxtaposition and if they occur in very close association or not. Darwin said as much.

I visited four populations of this greenish cooperi. One can find plants like this from east of Grahamstown right through to the Little Karoo. Here they are on Dwyka (glacial) skeletal soil.

These next are in the shales low down in the valley on Kaboega – I name it H. aristata. It is very common in the area but complements H. cooperi while there are populations that are neither. Populations cannot be treated in isolation and there is a distinct possibility/probability that I have been too generous with species. The attempts to find answers via DNA sequencing should make the vendors of that technology thoroughly ashamed.

Pasted in at this point: calculated results
=====
Crystal structure (calculated, ±0.05 eV per atom)

### V5Bi3
Space group I4/mcm (No. 140), 32 atoms in the conventional cell
Cell: a = 10.400 Å, c = 5.565 Å
V ×16 at 0.2411 0.5813 0.0000
V ×4 at 0.0000 0.5000 0.2500
Bi ×8 at 0.8319 0.3319 0.5000
Bi ×4 at 0.5000 0.5000 0.7500
Volume 150.5 Å³ per formula unit, formation energy 2.72 eV per formula unit

* * *

Li2BiV3O8 polymorphs (±9 kJ/mol)

1) P1, 160.3 Å³ per formula unit, relative energy 0.0 kJ/mol
   Li: 3 to 4 O at 1.89–2.33 Å
   V: 6 O at 1.76–2.14 Å, 0 to 2 V at 2.79–2.86 Å
   Bi: 6 O at 2.16–2.54 Å
   O: 2 to 3 V at 1.76–2.14 Å, 0 to 1 Li at 1.89–2.33 Å, 0 to 1 Bi at 2.16–2.54 Å

2) C2, 158.7 Å³ per formula unit, relative energy 6.8 kJ/mol
   Li: 4 O at 1.92–2.23 Å
   V: 6 O at 1.82–2.11 Å, 0 to 2 V at 2.82–2.88 Å
   Bi: 6 O at 2.20–2.45 Å
   O: 2 to 3 V at 1.82–2.11 Å, 1 Li at 1.92–2.23 Å, 0 to 1 Bi at 2.20–2.45 Å

* * *

Crystal structures (±6 kJ/mol per atom)

Li2BiV3O8
Space group C2 (No. 5), 112 atoms in the conventional cell
Cell: a = 12.180 Å, b = 12.235 Å, c = 8.521 Å, β = 90.33 °
Li ×4 at 0.8753 0.8766 0.6248
Li ×4 at 0.3730 0.1262 0.8865
Li ×4 at 0.3783 0.8666 0.6250
Li ×4 at 0.3782 0.6297 0.8733
V ×2 at 0.5000 0.3960 0.0000
V ×4 at 0.1360 0.0105 0.7742
V ×4 at 0.2641 0.1145 0.5230
V ×4 at 0.2378 0.8852 0.0188
V ×4 at 0.3670 0.9947 0.2735
V ×2 at 0.5000 0.0994 0.5000
V ×4 at 0.3618 0.7506 0.2516
Bi ×4 at 0.3773 0.2565 0.2520
Bi ×2 at 0.5000 0.8822 0.0000
Bi ×2 at 0.5000 0.6141 0.5000
O ×4 at 0.4849 0.4003 0.2377
O ×4 at 0.3836 0.2817 0.9850
O ×4 at 0.2495 0.1214 0.7430
O ×4 at 0.1421 0.0011 0.5408
O ×4 at 0.1257 0.9987 0.0032
O ×4 at 0.2502 0.1062 0.3035
O ×4 at 0.3860 0.2154 0.5196
O ×4 at 0.2539 0.8853 0.8020
O ×4 at 0.3746 0.9987 0.5032
O ×4 at 0.3587 0.9979 0.0381
O ×4 at 0.4805 0.0907 0.2597
O ×4 at 0.2553 0.8816 0.2426
O ×4 at 0.3452 0.7602 0.0337
O ×4 at 0.4686 0.8650 0.2684
O ×4 at 0.3442 0.7381 0.4697
O ×4 at 0.4708 0.6387 0.2343
Volume 158.7 Å³ per formula unit, formation energy -2963 kJ/mol

DyTh2
Space group P-3m1 (No. 164), 3 atoms in the conventional cell
Cell: a = 3.551 Å, c = 8.687 Å
Dy ×1 at 0.0000 0.0000 0.0000
Th ×2 at 0.3333 0.6667 0.6677
Volume 94.9 Å³ per formula unit, formation energy 2 kJ/mol

Ag2PbP2O7
Space group P-1 (No. 2), 24 atoms in the conventional cell
Cell: a = 5.403 Å, b = 6.918 Å, c = 9.929 Å, α = 106.58 °, β = 93.06 °, γ = 111.36 °
Ag ×2 at 0.6650 0.9027 0.2016
Ag ×2 at 0.9258 0.2334 0.9768
P ×2 at 0.4976 0.3696 0.1628
P ×2 at 0.7241 0.8477 0.6346
Pb ×2 at 0.8603 0.3699 0.6295
O ×2 at 0.7685 0.0822 0.7259
O ×2 at 0.6761 0.8402 0.9556
O ×2 at 0.0338 0.2062 0.3377
O ×2 at 0.2089 0.5317 0.8535
O ×2 at 0.6302 0.4615 0.8112
O ×2 at 0.4808 0.6888 0.6913
O ×2 at 0.6206 0.7987 0.4800
Volume 163.0 Å³ per formula unit, formation energy -2095 kJ/mol

* * *

BiVO3 polymorphs (±3 kJ/mol)

a) R3m, 63.2 Å³ per formula unit, energy above the lowest 9.2 kJ/mol; a = 5.593 Å, c = 6.995 Å
   V (0.333, 0.667, 0.665): 6 O at 1.96–2.05 Å
   Bi (0.333, 0.667, 0.086): 9 O at 2.20–2.90 Å
   O (0.649, 0.824, 0.861): 2 V at 1.96–2.05 Å, 3 Bi at 2.20–2.90 Å

b) Pnma, 59.0 Å³ per formula unit, energy above the lowest 0.0 kJ/mol; a = 5.640 Å, b = 7.708 Å, c = 5.425 Å
   V (0.500, 0.500, 0.000): 6 O at 2.00–2.06 Å
   Bi (0.961, 0.750, 0.010): 8 O at 2.28–2.69 Å
   O (0.478, 0.250, 0.095): 2 V at 2.00 Å, 2 Bi at 2.28–2.54 Å
   O (0.203, 0.955, 0.190): 2 V at 2.00–2.06 Å, 3 Bi at 2.30–2.69 Å

* * *

MgMn2Bi2V2O10 polymorphs (±11 kJ/mol)
=====
Back to the text.

More of these green things. I would guess that these would class as the simple progenitors of cymbiformis and cooperi. Perhaps even of mucronata?

/*
## Crystal structures (calculated, ±0.05 eV/atom)

Ce2Ni2In
Space group P4/mbm (No. 127), 10 atoms in the conventional cell
Cell: a = 7.529 Å, c = 3.715 Å
Ce ×4 at 0.1751 0.6751 0.5000; neighbours 6 Ni at 2.84–2.94 Å, 4 In at 3.34 Å, 7 Ce at 3.72–3.93 Å
In ×2 at 0.0000 0.0000 0.0000; neighbours 4 Ni at 2.99 Å, 8 Ce at 3.34 Å
Ni ×4 at 0.3774 0.8774 0.0000; neighbours 1 Ni at 2.61 Å, 6 Ce at 2.84–2.94 Å, 2 In at 2.99 Å
Volume 105.3 Å³ per formula unit, formation energy -0.550 eV/atom
Same arrangement of atoms: Tb2Au2Sn, Tm2Pd2Cd, Ce2Rh2In, Tm2Cu2Cd

CePd2In4
Space group Pnma (No. 62), 28 atoms in the conventional cell
Cell: a = 18.288 Å, b = 4.576 Å, c = 7.017 Å
Ce ×4 at 0.8605 0.2500 0.0141; neighbours 11 In at 3.20–3.86 Å, 7 Pd at 3.35–3.87 Å, 2 Ce at 4.58 Å
In ×4 at 0.3076 0.7500 0.7735; neighbours 3 Pd at 2.68–2.72 Å, 4 In at 2.88–3.27 Å, 3 Ce at 3.20–3.42 Å
In ×4 at 0.5710 0.7500 0.9942; neighbours 4 Pd at 2.68–2.96 Å, 7 In at 3.04–3.46 Å, 2 Ce at 3.59–3.86 Å
In ×4 at 0.3155 0.7500 0.1830; neighbours 4 Pd at 2.72–2.79 Å, 5 In at 2.88–3.33 Å, 3 Ce at 3.23–3.50 Å
In ×4 at 0.9651 0.7500 0.8403; neighbours 3 Pd at 2.71–2.82 Å, 6 In at 2.99–3.45 Å, 3 Ce at 3.22–3.35 Å
Pd ×4 at 0.5380 0.2500 0.7418; neighbours 7 In at 2.71–2.96 Å, 3 Ce at 3.35–3.71 Å
Pd ×4 at 0.7172 0.7500 0.0266; neighbours 7 In at 2.68–2.79 Å, 4 Ce at 3.48–3.87 Å
Volume 146.8 Å³ per formula unit, formation energy -0.733 eV/atom

CePd3In2
Space group Pnma (No. 62), 24 atoms in the conventional cell
Cell: a = 10.124 Å, b = 4.592 Å, c = 9.807 Å
Ce ×4 at 0.2315 0.2500 0.9420; neighbours 10 Pd at 2.89–4.01 Å, 7 In at 3.24–3.55 Å, 2 Ce at 4.59 Å
In ×4 at 0.0163 0.2500 0.3830; neighbours 6 Pd at 2.68–3.01 Å, 4 In at 3.26–3.31 Å, 3 Ce at 3.36–3.48 Å
In ×4 at 0.3948 0.2500 0.6578; neighbours 7 Pd at 2.70–2.98 Å, 4 Ce at 3.24–3.55 Å, 2 In at 3.31 Å
Pd ×4 at 0.1183 0.2500 0.6443; neighbours 5 In at 2.68–2.98 Å, 2 Pd at 2.84 Å, 4 Ce at 3.14–4.01 Å
Pd ×4 at 0.2430 0.2500 0.2369; neighbours 4 In at 2.71–3.01 Å, 4 Pd at 2.80–3.01 Å, 3 Ce at 2.89–3.06 Å
Pd ×4 at 0.4740 0.2500 0.3945; neighbours 4 In at 2.70–2.76 Å, 4 Pd at 2.80–3.14 Å, 3 Ce at 3.06–3.13 Å
Volume 114.0 Å³ per formula unit, formation energy -0.859 eV/atom

Ce2Pd4In5
Space group P2_1/m (No. 11), 22 atoms in the conventional cell
Cell: a = 9.595 Å, b = 4.608 Å, c = 10.445 Å, β = 102.60 °
Ce ×2 at 0.3267 0.2500 0.2994; neighbours 6 Pd at 2.89–3.23 Å, 9 In at 3.39–3.57 Å, 3 Ce at 4.18–4.61 Å
Ce ×2 at 0.2236 0.2500 0.8891; neighbours 7 Pd at 3.21–4.04 Å, 10 In at 3.32–3.46 Å, 3 Ce at 4.18–4.61 Å
In ×2 at 0.0834 0.7500 0.3499; neighbours 6 Pd at 2.77–2.87 Å, 4 In at 2.94–3.31 Å, 3 Ce at 3.40–3.42 Å
In ×2 at 0.8359 0.2500 0.3487; neighbours 6 Pd at 2.71–2.87 Å, 5 In at 3.07–3.31 Å, 2 Ce at 3.34 Å
In ×2 at 0.4251 0.7500 0.0794; neighbours 3 Pd at 2.75–2.81 Å, 4 In at 2.95–3.34 Å, 5 Ce at 3.32–3.53 Å
In ×2 at 0.5920 0.7500 0.3605; neighbours 6 Pd at 2.74–2.93 Å, 3 In at 3.02–3.30 Å, 4 Ce at 3.39–3.47 Å
In ×2 at 0.8830 0.2500 0.9232; neighbours 3 Pd at 2.74–2.81 Å, 4 In at 2.94–3.37 Å, 5 Ce at 3.33–3.57 Å
Pd ×2 at 0.0179 0.2500 0.1831; neighbours 6 In at 2.71–2.87 Å, 4 Ce at 2.95–4.00 Å, 1 Pd at 3.26 Å
Pd ×2 at 0.1241 0.2500 0.5012; neighbours 7 In at 2.77–2.87 Å, 2 Ce at 3.16–3.96 Å, 5 Pd at 3.26–3.31 Å
Pd ×2 at 0.4254 0.7500 0.8157; neighbours 6 In at 2.71–2.93 Å, 4 Ce at 2.89–4.04 Å, 1 Pd at 3.28 Å
Pd ×2 at 0.3684 0.7500 0.4944; neighbours 5 In at 2.74–2.82 Å, 3 Ce at 3.04–3.23 Å, 5 Pd at 3.28–3.40 Å
*/
(end of the data)

This is Haworthiopsis sordida that does not occur, as far as I know, north of this. H. nigra also occurs here at it’s most southern at this longitude. Altogether it is quite a complex network of distribution patterns that relate to greater plant geography.

From another population as variants on a theme. have seen about 30 such just on this small mountain area and it just suggests what is still unseen on the length and breadth.

Not a great diagram but a way to appreciate the drammatic choreography of plant distribution and how it impacts on classification. Without it Haworthia names make no sense other than as imagined and fantasized. Cooperi and cymbiformis occur as intertwined species to the east and south. In the south they extend westwards to get lost in H. mucronata. Cymbiformis as an independent species does not enter Kaboega except as an observable variant of H. cooperi. The cooperi gets lost westwards as variants of H. decipiens. Perhaps close northwards as H. aristata. H. glauca does cross the Zuurberg but is here confused with H. coarctata that may occur in recognosable form on the eastern tip. Angustifolia is on the eastern end too but does not enter Kaboega. Neither do H. monticola or H. zantneriana from the west. This is also closely tied to the intrigue of winter vs summer rainfall and still further to the massive geological changes of the very recent.
